Task.
Count the lines further on that hold "structures".

Data.
____________
# Crystal structures (calculated, from a machine-learned potential, ±3 kJ/mol per atom)

CaSnO3
Space group P1 (No. 1), 5 atoms in the conventional cell
Cell: a = 3.989 Å, b = 3.990 Å, c = 4.054 Å, α = 89.79 °, β = 89.92 °, γ = 89.99 °
Ca ×1 at 0.3970 0.5914 0.5177; neighbours 8 O at 2.49–2.91 Å
Sn ×1 at 0.8999 0.0998 0.0945; neighbours 6 O at 1.98–2.07 Å
O ×1 at 0.9002 0.6006 0.1408; neighbours 2 Sn at 2.00 Å, 2 Ca at 2.50–2.52 Å
O ×1 at 0.9026 0.1077 0.6060; neighbours 2 Sn at 1.98–2.07 Å, 4 Ca at 2.78–2.91 Å
O ×1 at 0.4002 0.1005 0.1410; neighbours 2 Sn at 2.00 Å, 2 Ca at 2.49–2.54 Å
Volume 64.5 Å³ per formula unit, formation energy -1186 kJ/mol

CaSn2O4
Space group P1 (No. 1), 42 atoms in the conventional cell
Cell: a = 6.463 Å, b = 7.066 Å, c = 16.610 Å, α = 95.33 °, β = 90.07 °, γ = 115.99 °
Ca ×1 at 0.0479 0.1316 0.9917; neighbours 6 O at 2.25–2.75 Å
Ca ×1 at 0.4218 0.8567 0.6452; neighbours 6 O at 2.23–2.54 Å
Ca ×1 at 0.8409 0.6849 0.6595; neighbours 6 O at 2.23–2.43 Å
Ca ×1 at 0.8445 0.6694 0.2866; neighbours 4 O at 2.25–2.44 Å
Ca ×1 at 0.4652 0.9653 0.0024; neighbours 6 O at 2.19–2.47 Å
Ca ×1 at 0.5075 0.0416 0.3834; neighbours 4 O at 2.18–2.62 Å
Sn ×1 at 0.6272 0.2925 0.8507; neighbours 3 O at 2.08–2.10 Å
Sn ×1 at 0.1708 0.8449 0.8296; neighbours 6 O at 2.04–2.16 Å
Sn ×1 at 0.9921 0.9988 0.5055; neighbours 3 O at 2.08–2.21 Å
Sn ×1 at 0.6691 0.8453 0.8315; neighbours 6 O at 2.03–2.23 Å
Sn ×1 at 0.5251 0.5497 0.4927; neighbours 6 O at 1.98–2.19 Å
Sn ×1 at 0.1799 0.3478 0.3348; neighbours 6 O at 2.03–2.27 Å
Sn ×1 at 0.2021 0.3921 0.6998; neighbours 3 O at 2.05–2.33 Å
Sn ×1 at 0.2815 0.5542 0.1687; neighbours 4 O at 2.07–2.81 Å
Sn ×1 at 0.0192 0.5431 0.4898; neighbours 6 O at 2.02–2.19 Å
Sn ×1 at 0.7472 0.9951 0.1697; neighbours 5 O at 2.07–2.76 Å
Sn ×1 at 0.3103 0.1025 0.1853; neighbours 6 O at 2.01–2.28 Å
Sn ×1 at 0.8391 0.6474 0.0264; neighbours 3 O at 2.02–2.21 Å
O ×1 at 0.3602 0.7207 0.8856; neighbours 2 Sn at 2.04 Å, 1 Ca at 2.36 Å
O ×1 at 0.4928 0.0100 0.7726; neighbours 3 Sn at 2.10–2.23 Å, 1 Ca at 2.23 Å
O ×1 at 0.7715 0.1237 0.9066; neighbours 2 Sn at 2.06–2.08 Å, 2 Ca at 2.25–2.47 Å
O ×1 at 0.3264 0.1212 0.9098; neighbours 2 Sn at 2.09 Å, 2 Ca at 2.28–2.36 Å
O ×1 at 0.7180 0.4293 0.5497; neighbours 2 Sn at 2.05 Å, 1 Ca at 2.31 Å
O ×1 at 0.0968 0.6240 0.7287; neighbours 2 Sn at 2.05–2.08 Å, 2 Ca at 2.23–2.54 Å
O ×1 at 0.8422 0.6954 0.4278; neighbours 3 Sn at 2.19–2.21 Å, 1 Ca at 2.34 Å
O ×1 at 0.5270 0.6317 0.7281; neighbours 2 Sn at 2.06–2.09 Å, 2 Ca at 2.23–2.50 Å
O ×1 at 0.8972 0.7729 0.9071; neighbours 3 Sn at 2.09–2.21 Å, 1 Ca at 2.55 Å
O ×1 at 0.1345 0.8284 0.5615; neighbours 2 Sn at 2.07–2.08 Å, 2 Ca at 2.24–2.43 Å
O ×1 at 0.6864 0.8327 0.5633; neighbours 2 Sn at 2.05–2.09 Å, 2 Ca at 2.24–2.42 Å
O ×1 at 0.9618 0.9380 0.7692; neighbours 2 Sn at 2.03 Å, 1 Ca at 2.30 Å
O ×1 at 0.0858 0.0482 0.2832; neighbours 3 Sn at 2.03–2.76 Å, 1 Ca at 2.44 Å
O ×1 at 0.3868 0.2946 0.4136; neighbours 2 Sn at 1.98–2.04 Å, 1 Ca at 2.26 Å
O ×1 at 0.9030 0.2879 0.4062; neighbours 2 Sn at 2.02–2.06 Å, 1 Ca at 2.38 Å
O ×1 at 0.1246 0.2308 0.1285; neighbours 3 Sn at 2.06–2.42 Å, 1 Ca at 2.30 Å
O ×1 at 0.2469 0.4945 0.5692; neighbours 3 Sn at 2.12–2.33 Å, 1 Ca at 2.51 Å
O ×1 at 0.4477 0.4338 0.2516; neighbours 3 Sn at 2.12–2.28 Å, 1 Ca at 2.40 Å
O ×1 at 0.0540 0.4894 0.2610; neighbours 2 Sn at 2.03–2.07 Å, 1 Ca at 2.25 Å
O ×1 at 0.3233 0.6501 0.4209; neighbours 3 Sn at 2.14–2.27 Å, 1 Ca at 2.62 Å
____________

Answer.
1